Write out the line further on that has "2.20–3.04 Å,".

=====
Crystal structure (calculated, ±3 kJ/mol per atom)

Na10Zn4In4Si3S9O48
Space group P1 (No. 1), 234 atoms in the conventional cell
Cell: a = 8.725 Å, b = 15.571 Å, c = 22.430 Å, α = 94.66 °, β = 90.37 °, γ = 90.25 °
Na: neighbours 5 to 9 O at 2.20–3.04 Å
Zn: neighbours 4 to 5 O at 1.85–2.32 Å
In: neighbours 5 to 6 O at 1.97–2.37 Å
Si: neighbours 4 O at 1.59–1.66 Å
S: neighbours 4 O at 1.43–1.51 Å
O: neighbours 0 to 1 S at 1.43–1.51 Å, 0 to 1 Zn at 1.85–2.32 Å, 0 to 3 Na at 2.20–3.04 Å, 0 to 1 Si at 1.59–1.66 Å, 0 to 1 In at 1.97–2.37 Å
Volume 1012.3 Å³ per formula unit, formation energy -15047 kJ/mol
=====

O: neighbours 0 to 1 S at 1.43–1.51 Å, 0 to 1 Zn at 1.85–2.32 Å, 0 to 3 Na at 2.20–3.04 Å, 0 to 1 Si at 1.59–1.66 Å, 0 to 1 In at 1.97–2.37 Å